# Data
'''
Relaxed crystal structures (computed, from a machine-learned potential, ±0.05 eV per atom)

### BaTaB
Space group P4/mmm (No. 123), 3 atoms in the conventional cell
Cell: a = 3.248 Å, c = 6.024 Å
Ba ×1; neighbours 2 B at 3.01 Å, 8 Ba at 3.25–4.59 Å, 8 Ta at 3.79 Å
Ta ×1; neighbours 4 B at 2.30 Å, 4 Ta at 3.25 Å, 8 Ba at 3.79 Å
B ×1; neighbours 4 Ta at 2.30 Å, 2 Ba at 3.01 Å
Volume 63.6 Å³ per formula unit, formation energy 0.67 eV per formula unit

### Be4B
Space group P4/nmm (No. 129), 10 atoms in the conventional cell
Cell: a = 3.344 Å, c = 6.988 Å
Be ×2; neighbours 4 B at 2.05 Å, 6 Be at 2.13–2.36 Å
Be ×2; neighbours 12 Be at 2.08–2.38 Å, 1 B at 2.17 Å
Be ×4; neighbours 2 B at 1.92 Å, 9 Be at 2.08–2.36 Å
B ×2; neighbours 9 Be at 1.92–2.17 Å
Volume 39.1 Å³ per formula unit, formation energy -0.10 eV per formula unit

### BeB2
Space group P6/mmm (No. 191), 3 atoms in the conventional cell
Cell: a = 2.925 Å, c = 2.884 Å
Be ×1; neighbours 12 B at 2.22 Å
B ×2; neighbours 3 B at 1.69 Å, 6 Be at 2.22 Å
Volume 21.4 Å³ per formula unit, formation energy 0.34 eV per formula unit

### CaBeB2O5
Space group P2_1/c (No. 14), 36 atoms in the conventional cell
Cell: a = 5.174 Å, b = 3.699 Å, c = 17.098 Å, β = 99.61 °
Ca ×4; neighbours 9 O at 2.32–2.90 Å
Be ×4; neighbours 4 O at 1.60–1.64 Å
B ×4; neighbours 4 O at 1.45–1.48 Å
B ×4; neighbours 3 O at 1.35–1.40 Å
O ×4; neighbours 2 B at 1.40–1.48 Å, 2 Ca at 2.45–2.59 Å
O ×4; neighbours 1 B at 1.37 Å, 1 Be at 1.60 Å, 2 Ca at 2.36–2.59 Å
O ×4; neighbours 2 B at 1.48 Å, 1 Be at 1.64 Å
O ×4; neighbours 1 B at 1.35 Å, 4 Ca at 2.32–2.90 Å
O ×4; neighbours 1 B at 1.45 Å, 2 Be at 1.61 Å, 1 Ca at 2.50 Å
Volume 80.7 Å³ per formula unit, formation energy -27.80 eV per formula unit

Relaxed crystal structures (±0.7 kcal/mol per atom)

CsNa2Be6B5O15
Space group C2 (No. 5), 58 atoms in the conventional cell
Cell: a = 13.833 Å, b = 4.403 Å, c = 10.821 Å, β = 103.20 °
Cs ×2 at 0.5000 0.0138 0.0000; neighbours 12 O at 3.19–3.97 Å
Na ×4 at 0.8139 0.0360 0.4588; neighbours 7 O at 2.34–2.66 Å
Be ×4 at 0.7426 0.5398 0.0776; neighbours 4 O at 1.57–1.66 Å
Be ×4 at 0.8579 0.5428 0.2980; neighbours 4 O at 1.61–1.64 Å
Be ×4 at 0.9876 0.0423 0.3654; neighbours 4 O at 1.52–1.67 Å
B ×4 at 0.6660 0.5273 0.2755; neighbours 3 O at 1.35–1.41 Å
B ×4 at 0.8383 0.0414 0.1641; neighbours 3 O at 1.36 Å
B ×2 at 0.0000 0.5485 0.5000; neighbours 3 O at 1.36 Å
O ×4 at 0.8368 0.7313 0.1650; neighbours 1 B at 1.37 Å, 2 Be at 1.63–1.66 Å, 1 Cs at 3.32 Å
O ×4 at 0.7882 0.1986 0.0607; neighbours 1 B at 1.36 Å, 2 Be at 1.62–1.66 Å, 2 Cs at 3.44–3.97 Å
O ×4 at 0.7615 0.5352 0.3573; neighbours 1 B at 1.41 Å, 1 Be at 1.61 Å, 3 Na at 2.45–2.50 Å
O ×2 at 0.0000 0.2389 0.5000; neighbours 1 B at 1.36 Å, 2 Be at 1.67 Å, 2 Na at 2.66 Å
O ×4 at 0.9462 0.7065 0.3989; neighbours 1 B at 1.36 Å, 2 Be at 1.61–1.66 Å, 1 Na at 2.53 Å
O ×4 at 0.8906 0.1959 0.2687; neighbours 1 B at 1.38 Å, 2 Be at 1.64 Å, 1 Na at 2.62 Å, 1 Cs at 3.84 Å
O ×4 at 0.6545 0.5255 0.1472; neighbours 1 B at 1.36 Å, 1 Be at 1.57 Å, 2 Cs at 3.19–3.26 Å
O ×4 at 0.5890 0.5210 0.3332; neighbours 1 B at 1.35 Å, 1 Be at 1.52 Å, 1 Na at 2.34 Å
Volume 320.8 Å³ per formula unit, formation energy -1907 kcal/mol

---

KBe2BO3F2
Space group R-3c (No. 167), 54 atoms in the conventional cell
Cell: a = 4.412 Å, c = 36.822 Å
K ×6 at 0.3333 0.6667 0.1667; neighbours 6 F at 2.73 Å, 6 O at 3.43 Å
Be ×12 at 0.0000 0.0000 0.0990; neighbours 1 F at 1.52 Å, 3 O at 1.63 Å
'''

# Task
Write out the line further up that has "0.8906 0.1959".

# Answer
O ×4 at 0.8906 0.1959 0.2687; neighbours 1 B at 1.38 Å, 2 Be at 1.64 Å, 1 Na at 2.62 Å, 1 Cs at 3.84 Å